Digital IDs and e-payments in Africa: Consolidating what we (don’t) know (yet)

Digital IDs: A focus on growing the body of evidence
Digital identification (ID) can improve targeting and reduce leakages of government programs, while also enabling citizens to participate in the digital economy. However, digital ID systems can also lead to exclusion of vulnerable groups—such as marginalized women and people living in rural areas who may be less likely to have the ID—to ID-linked government services and could lead to the erosion of privacy if strong data protection protocols aren’t in place. The implementation of digital ID systems may be particularly challenging in specific contexts, such as remote areas with limited internet connectivity and electricity.
Conducting research on the impact of IDs can be helpful to understand the potential of these ID systems, and generate alignment among implementing partners on how best to design and implement these programs. Although some research has been conducted on digital IDs in South Asia, more evidence is needed to understand the impacts of these reforms in sub-Saharan Africa.
Read more about how expanding the evidence base on digital IDs in Africa can impact policy and practice in three consolidated resources from the Digital Identification and Finance Initiative (DigiFI Africa) team:
Digital payments: Access to mobile money and digital transfers can support households during tough times
The growing body of research on mobile money shows a consistent finding: households are able to better respond to unforeseen difficulties when they have access to mobile money. When an unexpected negative event—such as a flood or a child falling ill—occurs, households with mobile money are able to rely on the easy and affordable transfer of money from family and friends, even if they are living far away.
Digital transfers, distributed through mobile money, can be particularly useful in supporting households through tough times. New evidence from two Kenyan counties shows that digital transfers reduce hunger, illness, and risk exposure during crises, such as the Covid-19 pandemic.
Read more about the summary of the impacts of mobile money and digital payments:
- [Project syndicate blog] How a universal basic income helped Kenyans fight Covid
- [African Arguments blog] Preparing for shocks through universal basic income: Evidence from Kenya
- [J-PAL blog] The role of a (digital) universal basic income in supporting pandemic resilience
- [J-PAL blog] Digital payments in sub-Saharan Africa: Trends over the past decade
- [J-PAL blog] The rise of mobile money in sub-Saharan Africa: Has this digital technology lived up to its promises? [African Arguments blog repost]
- [J-PAL blog] Should government payments be digitized?
<<<
Crystal structures (computed, ±0.05 eV per atom)

CePd2Al
Space group Pnma (No. 62), 16 atoms in the conventional cell
Cell: a = 7.450 Å, b = 6.937 Å, c = 5.842 Å
Ce ×4; neighbours 10 Pd at 3.02–3.77 Å, 5 Al at 3.12–3.68 Å, 4 Ce at 3.88–3.96 Å
Al ×4; neighbours 6 Pd at 2.54–2.64 Å, 5 Ce at 3.12–3.68 Å
Pd ×8; neighbours 3 Al at 2.54–2.64 Å, 4 Pd at 2.76–3.19 Å, 5 Ce at 3.02–3.77 Å
Volume 75.5 Å³ per formula unit, formation energy -3.70 eV per formula unit

---

MgCo4P8O28
Space group P1 (No. 1), 41 atoms in the conventional cell
Cell: a = 6.829 Å, b = 7.902 Å, c = 9.292 Å, α = 88.67 °, β = 71.84 °, γ = 89.68 °
Mg ×1; neighbours 5 O at 1.97–2.19 Å
Co ×1; neighbours 6 O at 1.91–2.04 Å
Co ×1; neighbours 6 O at 1.83–1.92 Å
Co ×1; neighbours 6 O at 1.84–2.19 Å
Co ×1; neighbours 6 O at 1.89–2.26 Å
P ×1; neighbours 4 O at 1.50–1.59 Å
P ×1; neighbours 4 O at 1.50–1.57 Å
P ×1; neighbours 4 O at 1.49–1.59 Å
P ×1; neighbours 4 O at 1.48–1.59 Å
P ×1; neighbours 4 O at 1.50–1.61 Å
P ×1; neighbours 4 O at 1.49–1.61 Å
P ×1; neighbours 4 O at 1.50–1.61 Å
P ×1; neighbours 4 O at 1.49–1.60 Å
O ×1; neighbours 1 P at 1.53 Å, 1 Co at 1.83 Å
O ×1; neighbours 1 P at 1.49 Å, 1 Co at 1.92 Å
O ×1; neighbours 1 P at 1.49 Å, 1 Co at 1.99 Å
O ×1; neighbours 1 P at 1.56 Å, 1 Co at 1.85 Å
O ×1; neighbours 1 P at 1.50 Å, 1 Co at 1.94 Å
O ×1; neighbours 1 P at 1.51 Å, 1 Co at 2.10 Å, 1 Mg at 2.19 Å
O ×1; neighbours 1 P at 1.53 Å, 1 Mg at 2.04 Å, 1 Co at 2.08 Å
O ×1; neighbours 2 P at 1.61 Å
O ×1; neighbours 1 P at 1.54 Å, 1 Mg at 2.03 Å, 1 Co at 2.04 Å
O ×1; neighbours 1 P at 1.51 Å, 1 Co at 1.90 Å
O ×1; neighbours 1 P at 1.52 Å, 1 Co at 1.92 Å
O ×1; neighbours 1 P at 1.53 Å, 1 Co at 1.89 Å
O ×1; neighbours 1 P at 1.52 Å, 1 Mg at 1.97 Å, 1 Co at 2.19 Å
O ×1; neighbours 1 P at 1.50 Å, 1 Co at 1.95 Å
O ×1; neighbours 2 P at 1.57–1.61 Å
O ×1; neighbours 1 P at 1.52 Å, 1 Co at 1.84 Å
O ×1; neighbours 1 P at 1.50 Å, 1 Co at 1.91 Å
O ×1; neighbours 1 P at 1.56 Å, 1 Co at 1.92 Å, 1 Mg at 2.00 Å
O ×1; neighbours 1 P at 1.53 Å, 1 Co at 1.95 Å
O ×1; neighbours 1 P at 1.49 Å, 1 Co at 1.93 Å
O ×1; neighbours 2 P at 1.59 Å
O ×1; neighbours 2 P at 1.59 Å
O ×1; neighbours 1 P at 1.56 Å, 1 Co at 2.26 Å
O ×1; neighbours 1 P at 1.51 Å, 1 Co at 1.87 Å
O ×1; neighbours 1 P at 1.50 Å, 1 Co at 2.04 Å
O ×1; neighbours 1 P at 1.48 Å, 1 Co at 1.99 Å
O ×1; neighbours 1 P at 1.52 Å, 1 Co at 1.84 Å
O ×1; neighbours 1 P at 1.54 Å, 1 Co at 1.88 Å
Volume 476.3 Å³ per formula unit, formation energy -83.05 eV per formula unit

---

CaBPO5
Space group P3_121 (No. 152), 24 atoms in the conventional cell
Cell: a = 6.596 Å, c = 6.695 Å
Ca ×3; neighbours 10 O at 2.31–2.79 Å
B ×3; neighbours 4 O at 1.42–1.51 Å
P ×3; neighbours 4 O at 1.50–1.57 Å
O ×3; neighbours 2 B at 1.42 Å, 2 Ca at 2.71 Å
O ×6; neighbours 1 P at 1.50 Å, 2 Ca at 2.31–2.61 Å
O ×6; neighbours 1 B at 1.51 Å, 1 P at 1.57 Å, 2 Ca at 2.56–2.79 Å
Volume 84.1 Å³ per formula unit, formation energy -24.09 eV per formula unit

---

Ca3CoSe4O12
Space group I4_1/a (No. 88), 80 atoms in the conventional cell
Cell: a = 7.551 Å, c = 22.453 Å
Ca ×8; neighbours 8 O at 2.31–2.88 Å
Ca ×4; neighbours 8 O at 2.39–2.58 Å
Co ×4; neighbours 4 O at 1.97 Å
Se ×16; neighbours 3 O at 1.67–1.72 Å
O ×16; neighbours 1 Se at 1.67 Å, 3 Ca at 2.34–2.88 Å
O ×16; neighbours 1 Se at 1.72 Å, 1 Co at 1.97 Å, 1 Ca at 2.53 Å
O ×16; neighbours 1 Se at 1.68 Å, 2 Ca at 2.31–2.39 Å
Volume 320.1 Å³ per formula unit, formation energy -37.86 eV per formula unit

---

Re3Br7
>>>
Gender and digitization
While there is no silver bullet for achieving gender parity, transferring funds through direct deposits to women’s accounts or mobile payments can give women more control over the use of financial resources and improve their economic empowerment. In general, digital technology presents an opportunity to narrow gender gaps by enhancing women’s access to welfare services, ID, and financial services and information. However, given the gender gap in digital literacy and the takeup of digital products, the rollout of digital technology could amplify the divide in access to financial services between men and women. More research is needed to unpack these gender effects and understand the mechanism behind the way that technology may facilitate more equitable outcomes based on gender.
The DigiFI team explores these gender effects in the following blog:
Big-data and digitization
As governments and organizations digitize more systems, new data can be more regularly collected and updated and more easily transmitted. Leveraging these data could have a big effect on the ability to manage and use the information generated.
We explore the way that data can be leveraged in the following post and display an example of a dashboard based on digital ID and e-payments data.
Unpacking the mechanisms behind digitisation of IDs and payments
In late 2020, the Digital Identification and Finance Initiative staff launched a blog series: Deepening our understanding of the digital ID and e-payment research agenda. The series unpacks ways in which digital ID and e-payment reforms may have an impact in sub-Saharan Africa and digs into the possible channels underlying these effects.
Identifying intended participants | Managing the delivery of the program | Ensuring high take-up of the program |
[African Arguments blog] The challenges of targeting social protection programs [J-PAL blog] Reaching the most vulnerable: Can digitization improve social assistance targeting? |
[J-PAL blog] The leaky bucket: Can digitization of social welfare programs reduce leakages? [African Arguments blog repost] [J-PAL blog] Incentivizing public sector employees: The role of digital technology in enhancing the carrot and the stick |
[J-PAL blog] Overcoming under-subscription of welfare programs: Digital solutions to low take-up [African Arguments blog repost] |
Funding and celebrating African Scholars
Forty percent of DigiFI projects are led by J-PAL African Scholars. These funded African Scholar projects include four pilot projects and nine proposal development grants, and we look forward to funding more African Scholar projects in the future. Read more about our African Scholars program and the spotlights series on specific African Scholars who are part of our network.
Digital Identification and Finance initiative (DigiFI Africa)
DigiFI Africa, based at J-PAL Africa, was launched in early 2019. We fund rigorous research to understand the impact of digital identification and e-payment reforms on citizens, the private sector, and governments across sub-Saharan Africa. DigiFI Africa is also honored and excited to be one of the pillars of the G7 Partnership for Women’s Digital Financial Inclusion in Africa. A number of high-level events were hosted in support of this partnership.
- [J-PAL blog] J-PAL Africa launches the Digital Identification and Finance Research Initiative (DigiFI Africa)
- [Framing paper] Digital Identification & Finance Initiative Africa: An Overview of Research Opportunities
- [J-PAL blog] DigiFI Africa: A pillar of the G7 Partnership for Women’s Digital Financial Inclusion in Africa
- [J-PAL blog] Building back better: Catalyzing digital financial services for women across Africa